Copy the lines further down from the one with "0.0240; neighbours" on.

<<<
Relaxed crystal structures (calculated, machine-learned potential, ±0.05 eV per atom)

PrCo3Ga2
Space group P6/mmm (No. 191), 18 atoms in the conventional cell
Cell: a = 9.053 Å, c = 3.863 Å
Pr ×1 at 0.0000 0.0000 0.0000; neighbours 6 Co at 2.85 Å, 12 Ga at 3.44 Å, 2 Pr at 3.86 Å
Pr ×2 at 0.3333 0.6667 0.5000; neighbours 12 Co at 3.06–3.25 Å, 6 Ga at 3.11 Å, 2 Pr at 3.86 Å
Ga ×6 at 0.6857 0.0000 0.5000; neighbours 6 Co at 2.43–2.56 Å, 2 Ga at 2.85 Å, 4 Pr at 3.11–3.44 Å
Co ×3 at 0.5000 0.0000 0.0000; neighbours 4 Co at 2.50 Å, 4 Ga at 2.56 Å, 4 Pr at 3.25 Å
Co ×6 at 0.1817 0.3635 0.0000; neighbours 4 Ga at 2.43 Å, 4 Co at 2.50–2.85 Å, 3 Pr at 2.85–3.06 Å
Volume 91.4 Å³ per formula unit, formation energy -2.27 eV per formula unit

CoRh2Ga
Space group Fm-3m (No. 225), 16 atoms in the conventional cell
Cell: a = 5.937 Å
Ga ×4 at 0.5000 0.5000 0.0000; neighbours 8 Rh at 2.57 Å, 6 Co at 2.97 Å
Co ×4 at 0.0000 0.5000 0.0000; neighbours 8 Rh at 2.57 Å, 6 Ga at 2.97 Å
Rh ×8 at 0.7500 0.2500 0.7500; neighbours 4 Co at 2.57 Å, 4 Ga at 2.57 Å, 6 Rh at 2.97 Å
Volume 52.3 Å³ per formula unit, formation energy -1.49 eV per formula unit

RuCoGa2
Space group Fm-3m (No. 225), 16 atoms in the conventional cell
Cell: a = 5.879 Å
Ga ×8 at 0.7500 0.7500 0.7500; neighbours 4 Co at 2.55 Å, 4 Ru at 2.55 Å, 6 Ga at 2.94 Å
Co ×4 at 0.0000 0.0000 0.0000; neighbours 8 Ga at 2.55 Å, 6 Ru at 2.94 Å
Ru ×4 at 0.5000 0.5000 0.5000; neighbours 8 Ga at 2.55 Å, 6 Co at 2.94 Å
Volume 50.8 Å³ per formula unit, formation energy -1.40 eV per formula unit

CoGa2S4
Space group I-4 (No. 82), 14 atoms in the conventional cell
Cell: a = 5.259 Å, c = 10.328 Å
Ga ×2 at 0.0000 0.0000 0.0000; neighbours 4 S at 2.28 Å
Ga ×2 at 0.5000 0.0000 0.7500; neighbours 4 S at 2.28 Å
Co ×2 at 0.5000 0.5000 0.0000; neighbours 4 S at 2.31 Å
S ×8 at 0.2401 0.7448 0.8696; neighbours 2 Ga at 2.28 Å, 1 Co at 2.31 Å
Volume 142.8 Å³ per formula unit, formation energy -5.45 eV per formula unit

CoSm3GaS7
Space group P6_3 (No. 173), 24 atoms in the conventional cell
Cell: a = 9.732 Å, c = 6.035 Å
Sm ×6 at 0.3742 0.2250 0.3169; neighbours 8 S at 2.78–3.63 Å
Ga ×2 at 0.3333 0.6667 0.3931; neighbours 4 S at 2.23–2.27 Å
Co ×2 at 0.0000 0.0000 0.0089; neighbours 6 S at 2.47–2.55 Å
S ×6 at 0.5185 0.0895 0.0470; neighbours 1 Ga at 2.27 Å, 3 Sm at 2.79–2.97 Å
S ×2 at 0.3333 0.6667 0.0236; neighbours 1 Ga at 2.23 Å, 3 Sm at 2.79 Å
S ×6 at 0.0972 0.2361 0.2479; neighbours 2 Co at 2.47–2.55 Å, 4 Sm at 2.78–3.63 Å
Volume 247.5 Å³ per formula unit, formation energy -21.18 eV per formula unit

CoTb3GaS7
Space group P6_3 (No. 173), 24 atoms in the conventional cell
Cell: a = 9.564 Å, c = 6.054 Å
Tb ×6 at 0.3749 0.2201 0.3179; neighbours 8 S at 2.74–3.69 Å
Ga ×2 at 0.3333 0.6667 0.3928; neighbours 4 S at 2.23–2.26 Å
Co ×2 at 0.0000 0.0000 0.9996; neighbours 6 S at 2.46–2.54 Å
S ×6 at 0.1025 0.2388 0.2384; neighbours 2 Co at 2.46–2.54 Å, 4 Tb at 2.74–3.69 Å
S ×6 at 0.5203 0.0864 0.0491; neighbours 1 Ga at 2.26 Å, 3 Tb at 2.76–2.98 Å
S ×2 at 0.3333 0.6667 0.0240; neighbours 1 Ga at 2.23 Å, 3 Tb at 2.74 Å
Volume 239.8 Å³ per formula unit, formation energy -21.14 eV per formula unit

Sc3CoGa5
Space group Amm2 (No. 38), 18 atoms in the conventional cell
Cell: a = 4.140 Å, b = 11.746 Å, c = 6.280 Å
Sc ×4 at 0.0000 0.7821 0.6770; neighbours 9 Ga at 2.77–3.02 Å, 6 Sc at 3.23–4.14 Å, 2 Co at 3.29 Å
Sc ×2 at 0.0000 0.5000 0.5128; neighbours 10 Ga at 2.77–3.41 Å, 2 Co at 2.87 Å, 6 Sc at 3.32–4.14 Å
>>>

S ×2 at 0.3333 0.6667 0.0240; neighbours 1 Ga at 2.23 Å, 3 Tb at 2.74 Å
Volume 239.8 Å³ per formula unit, formation energy -21.14 eV per formula unit

Sc3CoGa5
Space group Amm2 (No. 38), 18 atoms in the conventional cell
Cell: a = 4.140 Å, b = 11.746 Å, c = 6.280 Å
Sc ×4 at 0.0000 0.7821 0.6770; neighbours 9 Ga at 2.77–3.02 Å, 6 Sc at 3.23–4.14 Å, 2 Co at 3.29 Å
Sc ×2 at 0.0000 0.5000 0.5128; neighbours 10 Ga at 2.77–3.41 Å, 2 Co at 2.87 Å, 6 Sc at 3.32–4.14 Å